Executive Leadership Assessment

Customize Assessment Objectives

An appropriate selection of assessment measures can be applied to realize objectives pertaining to:

Succession Planning
Executive Development
Team Development

+++
# Relaxed crystal structures (calculated, ±0.7 kcal/mol per atom)

### Na2HgAlCl6
Space group Fm-3m (No. 225), 40 atoms in the conventional cell
Cell: a = 10.189 Å
Na ×8 at 0.7500 0.7500 0.2500
Al ×4 at 0.0000 0.0000 0.5000
Hg ×4 at 0.0000 0.0000 0.0000
Cl ×24 at 0.2272 0.0000 0.5000
Volume 264.4 Å³ per formula unit, formation energy -330 kcal/mol

### Hg2AlSbCl4
Space group Pbcn (No. 60), 64 atoms in the conventional cell
Cell: a = 11.883 Å, b = 8.771 Å, c = 17.559 Å
Al ×8 at 0.6063 0.5836 0.6245
Hg ×4 at 0.5000 0.0393 0.7500
Hg ×8 at 0.2671 0.3250 0.6236
Hg ×4 at 0.5000 0.0000 0.0000
Sb ×8 at 0.1238 0.4405 0.1242
Cl ×8 at 0.4227 0.6410 0.3361
Cl ×8 at 0.9609 0.8411 0.4378
Cl ×8 at 0.8592 0.2342 0.7175
Cl ×8 at 0.7500 0.0920 0.5512
Volume 228.7 Å³ per formula unit, formation energy -211 kcal/mol
+++

A comprehensive assessment process may include the following options:

Identification of Job Requirements/Competencies

Behavioral/Cognitive Assessment

Personality (HPI, HDS, MVPI)
360 (EQ 360; LVI)
Emotional Intelligence (EQ-I)
Critical Thinking (WGCTA)

Analysis of Behavioral Data Relating to Four Competency Domains

Business Skills
Leadership Skills
Interpersonal Skills
Intrapersonal Skills

Integration of Assessment Data

Performance Strength
Values & Drivers
Challenges & Growing Edges
Career Development Summary

Biographical Data & Behavioral Event Interview (Included in Selection/Succession Planning)

Development Planning

Leveraging Strengths
Engage Development Opportunities
Identify Success Factors

Description of Assessment Measures

What follows is simulation data that someone left in the page.
____________
Reactions of solids, 0 K (computed, machine-learned potential)

3 MgSe + 2 NdF3 = 3 MgF2 + Nd2Se3   -40 ± 10 kcal/mol
4 AgCl + HfSe2 = 2 Ag2Se + HfCl4   -31 ± 8 kcal/mol
____________

Personality Assessment

(HPI) Hogan Personality Inventory – a measure of normal personality: provides detailed information regarding the “bright side” of personality: those characteristics that are perceived as strengths promote working relationships and contribute greatly toward achieving one’s business goals and objectives

(HDS) Hogan Developmental Survey – assesses 11 performance risks that interfere with a person’s ability to build relationships with others and a cohesive, goal-oriented team. These performance risks negatively influence people’s careers, relationships and life satisfactions. These behaviors tend to be seen only when an individual is coping with situations of high stress or change, multitasking, task saturation and poor person-job fit.

(MVPI) Motives, Values, and Preferences Inventory - evaluates the fit between an individual and the organizational culture. Helps people understand their interests, motives, and drivers.

Critical Thinking

(WGCTA) Watson-Glaser Critical Thinking Appraisal - assesses an individual’s critical thinking ability as a composite of attitudes, knowledge and skills. The WGCTA is composed of five subscales: Inference, Recognition of Assumptions, Deduction, Interpretation and Evaluation of Arguments.

Emotional Intelligence

Bar-On EQ-i - self-report measure of emotionally and socially intelligent behavior that provides an estimate of emotional-social intelligence.

360 Ratings

Bar-On EQ 360 - The EQ-360 (Bar-On Emotional Quotient – 360) is a multi-rater version of the EQ-i.

(LVI) Leadership Versatility Index-360 rating scale that captures both underdoing and overdoing, as well as optimal performance. Provides a precise, behavior specific read of where the leader is well rounded and where flat-spots are. Points to the road of versatility


(CBBI) Competency Based Behavioral Interview-a performance and evidence driven strategy and recruitment tool that yields substantial decreases in the direct and indirect costs associated with traditional interviewing approaches, while significantly increasing the probability that the right person will be hired for the job. It therefore qualifies as a best practice in the areas of recruitment and selection. Establishes that the job candidate’s objectives, values, and application (with supporting data) must show a “fit” with both the position and the organization. Gives priority to behavioral profiles and competencies that are derived from data about top performers already existing within the organization or external resources. Avoids off the shelf profiles


Evaluation of candidate’s biographical data: Education, Experience, and Achievements

*Assessment process is culture sensitive